Air mail




The request for information from J. T. Aldington with regard to the fate of Messerschmidt Bf108, G-AFRN, brings to light a strange tale.

The text is interrupted here by a table of results:
# Conformers, computed (gas phase, atoms numbered as in the SMILES, hydrogens last, ±0.4 kJ/mol)

## CC(=O)Oc1ccc(OC(C)=O)o1

{"conformer": "1", "shape": "C1-C2-O4-C5 -180°; C2-O4-C5-C6 -1°; C7-C8-O9-C10 -1°; C8-O9-C10-C11 -180°", "delta_e_kj_per_mol": 0.00}
{"conformer": "2", "shape": "C1-C2-O4-C5 -179°; C2-O4-C5-C6 -104°; C7-C8-O9-C10 1°; C8-O9-C10-C11 179°", "delta_e_kj_per_mol": 0.54}
{"conformer": "3", "shape": "C1-C2-O4-C5 -178°; C2-O4-C5-C6 -103°; C7-C8-O9-C10 -103°; C8-O9-C10-C11 -178°", "delta_e_kj_per_mol": 1.36}

## c1ccc2c(c1)COC[C@H]2NCc1cnc2ccccc2n1

{"conformer": "1", "shape": "C9-C10-N11-C12 55°; C10-N11-C12-C13 63°; N11-C12-C13-C14 -127°", "delta_e_kj_per_mol": 0.00}
{"conformer": "2", "shape": "C9-C10-N11-C12 -179°; C10-N11-C12-C13 71°; N11-C12-C13-C14 56°", "delta_e_kj_per_mol": 1.23}
{"conformer": "3", "shape": "C9-C10-N11-C12 -66°; C10-N11-C12-C13 -69°; N11-C12-C13-C14 -55°", "delta_e_kj_per_mol": 5.67}
{"conformer": "4", "shape": "C9-C10-N11-C12 60°; C10-N11-C12-C13 -81°; N11-C12-C13-C14 152°", "delta_e_kj_per_mol": 7.36}
{"conformer": "5", "shape": "C9-C10-N11-C12 -64°; C10-N11-C12-C13 -170°; N11-C12-C13-C14 47°", "delta_e_kj_per_mol": 9.49}

## CC#C/C=N/Cc1cccs1

{"conformer": "1", "shape": "C4-N5-C6-C7 121°; N5-C6-C7-C8 -135°", "delta_e_kj_per_mol": 0.00}
{"conformer": "2", "shape": "C4-N5-C6-C7 -122°; N5-C6-C7-C8 -5°", "delta_e_kj_per_mol": 1.35}
{"conformer": "3", "shape": "C4-N5-C6-C7 -124°; N5-C6-C7-C8 -15°", "delta_e_kj_per_mol": 1.45}
{"conformer": "4", "shape": "C4-N5-C6-C7 -124°; N5-C6-C7-C8 -15°", "delta_e_kj_per_mol": 1.46}
{"conformer": "5", "shape": "C4-N5-C6-C7 -178°; N5-C6-C7-C8 -1°", "delta_e_kj_per_mol": 8.08}

## NCc1ncc(CCC[C@@]23SCC[C@H]2CCS3)nn1

{"conformer": "1", "shape": "H20-N1-C2-C3 47°; N1-C2-C3-N4 154°; C5-C6-C7-C8 -79°; C6-C7-C8-C9 -65°; C7-C8-C9-C10 174°", "delta_e_kj_per_mol": 0.00}
{"conformer": "2", "shape": "H20-N1-C2-C3 58°; N1-C2-C3-N4 -45°; C5-C6-C7-C8 -79°; C6-C7-C8-C9 -65°; C7-C8-C9-C10 179°", "delta_e_kj_per_mol": 1.34}
{"conformer": "3", "shape": "H20-N1-C2-C3 -62°; N1-C2-C3-N4 -58°; C5-C6-C7-C8 78°; C6-C7-C8-C9 179°; C7-C8-C9-C10 177°", "delta_e_kj_per_mol": 2.14}
{"conformer": "4", "shape": "H20-N1-C2-C3 -54°; N1-C2-C3-N4 56°; C5-C6-C7-C8 86°; C6-C7-C8-C9 179°; C7-C8-C9-C10 178°", "delta_e_kj_per_mol": 2.50}
{"conformer": "5", "shape": "H20-N1-C2-C3 -55°; N1-C2-C3-N4 -122°; C5-C6-C7-C8 99°; C6-C7-C8-C9 -70°; C7-C8-C9-C10 157°", "delta_e_kj_per_mol": 5.15}

## NCc1ncc(CCC[C@@]23SCC[C@@H]2CCS3)nn1

{"conformer": "1", "shape": "H20-N1-C2-C3 -54°; N1-C2-C3-N4 56°; C5-C6-C7-C8 146°; C6-C7-C8-C9 -59°; C7-C8-C9-C10 -64°", "delta_e_kj_per_mol": 0.00}
{"conformer": "2", "shape": "H20-N1-C2-C3 56°; N1-C2-C3-N4 114°; C5-C6-C7-C8 80°; C6-C7-C8-C9 -180°; C7-C8-C9-C10 178°", "delta_e_kj_per_mol": 3.01}
{"conformer": "3", "shape": "H20-N1-C2-C3 -53°; N1-C2-C3-N4 -170°; C5-C6-C7-C8 -139°; C6-C7-C8-C9 63°; C7-C8-C9-C10 -164°", "delta_e_kj_per_mol": 3.43}
{"conformer": "4", "shape": "H20-N1-C2-C3 -172°; N1-C2-C3-N4 39°; C5-C6-C7-C8 140°; C6-C7-C8-C9 -60°; C7-C8-C9-C10 -67°", "delta_e_kj_per_mol": 4.67}
{"conformer": "5", "shape": "H20-N1-C2-C3 55°; N1-C2-C3-N4 -58°; C5-C6-C7-C8 -97°; C6-C7-C8-C9 -179°; C7-C8-C9-C10 -178°", "delta_e_kj_per_mol": 4.76}

## CN(C)[C@H]1[C@H](CN)[C@]1(C)C#C[C@H]1CCCOC1

{"conformer": "1", "shape": "C1-N2-C4-C5 -158°; C4-C5-C6-N7 -151°; C5-C6-N7-H28 66°; C11 on C12 equatorial", "delta_e_kj_per_mol": 0.00}
-- end --

The Impressments Log, published some years ago by Air Britain, gives the following facts. G-AFRN – c/n 2039 was impressed on 17/4/41 and became DK280. On 8/9/42 it suffered an undercarriage collapse at Western Zoyland, but was repaired and flew on until 20/7/44 when it crashed at Boughy Fall Farm, Colton, near Rugeley. This time it was scrapped.

[a data listing, not part of this page]
____________
# Isomers, calculated (gas phase, 298.15 K)

## C18H28O3S (±0.3 kcal/mol)

isomer: ΔH relative to the lowest isomer listed (kcal/mol)
O=C(O[C@@]12OCC[C@@H]1CCCS2)[C@@H]1CC[C@@H]2CCCC[C@@H]2C1: 4.6
O=C(O[C@@]12OCC[C@H]1CCCS2)[C@@H]1CC[C@H]2CCCC[C@@H]2C1: 2.7
O=C(O[C@@]12OCC[C@H]1CCCS2)[C@@H]1CC[C@@H]2CCCC[C@H]2C1: 2.4
O=C(O[C@@]12OCC[C@H]1CCCS2)[C@H]1CC[C@@H]2CCCC[C@H]2C1: 0.0

## C5H15BOSi (±0.4 kcal/mol)

C[Si](C)(C)BCCO: 23.2
C[Si](C)(C)CBCO: 0.0

## C18H31N3S2 (±1 kcal/mol)

C=C[C@@]1(NC[C@@]23CCCC[C@H]2CNCN3)C[C@H]2SCCC[C@@H]2S1: 12.7
C1C[C@@H]2CCN[C@@H]3[C@H](NC[C@@H]4C[C@H]5CCS[C@H]5N4)CSC[C@]23C1: 0.0

## C12H24N2 (±0.2 kcal/mol)

CC[C@@]12CCC[C@@H](NN)[C@H]1[C@@H](C)CC2: 13.8
CC[C@@]12CCC[C@@H](NN)[C@H]1[C@H](C)CC2: 4.9
CC[C@@]12CCC[C@H](NN)[C@@H]1[C@@H](C)CC2: 0.6
CC[C@@]12CCC[C@@H](NN)[C@@H]1[C@@H](C)CC2: 0.0

## C11H9F3O2 (±0.3 kcal/mol)

O=C(/C=C/O)Cc1ccc(C(F)(F)F)cc1: 8.0
O=C(/C=C\O)Cc1ccc(C(F)(F)F)cc1: 0.0

## C10H14N4 (±0.2 kcal/mol)

c1ncc2c(n1)N[C@@H]1NCCCC[C@@H]21: 3.5
c1ncc2c(n1)N[C@@H]1NCCCC[C@H]21: 0.0

## C6H11NOS (±0.4 kcal/mol)

CN(/C=C/[C@@H]1CO1)CS: 26.3
C=CN[C@@H](C=C)[S@@](C)=O: 23.7
C=CCN/C=C\[S@@](C)=O: 22.9
C=C[C@@H](S)N/C=C\OC: 21.7
C=C[C@@H](S)N/C=C/CO: 13.1
CS/C=C/N(C)CC=O: 8.7
C=C[C@@H](O)N/C=C\SC: 7.6
CC(=O)CN(C)/C=C/S: 0.0

## C13H26N2O2S (±0.3 kcal/mol)

CN([C@@H]1CCCNC1)[C@@H]1CCC[C@H](S(C)(=O)=O)C1: 6.3
CN([C@@H]1CCCNC1)[C@H]1CCC[C@H](S(C)(=O)=O)C1: 2.7
CN([C@@H]1CCCNC1)[C@H]1CCC[C@@H](S(C)(=O)=O)C1: 1.3
CN([C@@H]1CCCNC1)[C@@H]1CCC[C@@H](S(C)(=O)=O)C1: 0.0
____________
The page goes on here.

G-AFZO – c/n 1000 was also owned by AFN Ltd. and was impressed on 23/9/41 as ES 955. Due loan error, it spent its service life as ES995 and was painted a high-gloss blue. Its service life continued until 24/5/46 when it went to 5 MU [Maintenance Unit — Ed.] at Kemble. On 19/9/46 it was restored to the register as G-AFZO with AFN Ltd. as the owners. The aircraft flew in these markings until 8/10/46. However, on 11/10/46, it appeared as G-AFRN, this change of identity being carried out at Heston. The aircraft continued to fly in this country until April 1950 when it was sold in Switzerland and after several changes of ownership it went to Germany in mid-1959 as D-EDIH. It was still based at Sarrbrücken-Ensheim in 1964.

To complicate the tale of identities even further, a German registered Bf 108, D-IJHW, was impressed as AW 167, survived the war, was sold with G-AFZ0 to AFN Ltd. and eventually appeared as G-AFZO. This aircraft was also sold in Switzerland as HB-ESM and again was still extant in 1964.

Borrowash, Derbys, M.J. Hutchinson

Parnall Gyroplanes


How pleasant to see the re-introduction of the “Air” feature, especially when correspondents unearth fresh evidence about little-documented types; a photograph of a personal reminiscence, perhaps. As I am intrigued by civil aeroplanes of the inter-war years (for never since has there been such a colourful and diverse selection) recent mention of the Pansall Gyroplane G-EBQG has been most welcome. This particular machine was equipped with a 120 h.p. Airdisco V8, which was an engine produced by the Air Disposal Company of Croydon in the very early twenties. No original design, it was basically the Renault 80 h.p. — war-surplus quantities of which had been acquired by the company — developed under the direction of Major F. B. Halford., and though an efficient enough motor of its type, it was really too large for the coming light planes of the time. Keep up the good work…

London, SW17, Geoff Clarke

[Mr. S. Webb of Swindon has also supplied this information, adding that the C10 gyroplane had a 70 h.p. Armstrong Siddeley Garnet engine — Ed.]



I thought you may be interested in the enclosed picture I recently came across in some old papers. I assume the AA badge on the nose indicates that Mr. Beardmore anticipated being able to find a friendly patrolman on his motorcycle combination mid-channel if he got into a spot of bother!

The Royal Aeronautical Association and the British Gliding Club could neither identify nor validate Lissent Beardmore’s claim to be the first glider across the Channel. Can anybody shed any light on Mr. Beardmore’s identity? Perhaps the Automobile Association?

Best wishes and keep up the high standard, which I have enjoyed for more years than I care to remember!

Benfleet, Essex, Reginald D. Chapman